MovieChat Forums > September Dawn (2007) Discussion > Book List for open minds

Book List for open minds

books to read:

Who Really Wrote the Book of Mormon? - Wayne L. Cowdrey, et al
The Twenty-Seventh Wife - Irving Wallace
The Changing World of Mormonism - Jerald and Sandra Tanner
Massacre at Mountain Meadows - William Wise

The Tanners give Mormon quotes that prove that polygamy and blood atonement are not only Mormon teachings but principles that are not to be made invalid. The polygamy revelation states that a man cannot attain the highest form of "godhood" unless he is a polygamist. And some "crimes" can only be properly paid for by the shedding of the "criminal's" blood. The Tanners also note how many times the church writings have been rewritten or altered in some way to further the church aims.

The Twenty-Seventh Wife gives ample evidence of the Danites--that murdering bunch of Mormon thugs that meted out "justice" to wayward Saints. They even went after apostates who merely wanted to leave the church. Ann Eliza Webb was terrified they would kill her before she could get out of Utah.

Right now, I'm reading the Tanner's book. It's fascinating, and tells even more of the many ways the Mormon church has rewritten its history in order to present itself in a better light. For instance, the early church was quite anti-black,and preached over and over that the black man would be forever barred from the priesthood by virtue of the fact that this was the mark "God" put upon Cain--a dark skin. Then, after much pressure, back in the 70s, they get a "revelation" that it's okay for black men to hold the priesthood. (But never okay for a WOMAN. Her job is to have as many babies as she can.)

I never argue with people about religion, especially those born into a religion, because I find that being brainwashed from birth has pretty well closed up the person's mind. Since I was a convert, I had experienced other religions and had attended other churches, and even studied other religions. My only regret is that I was not able to read both pro and con literature about Mormons before joining. I am convinced that the LDS church is not the "true" church any more than any of the others are, and that Joseph Smith was simply a scam artist. To me, a real "god" or "goddess" would not need all that bowing and scraping and obedience to church men--and especially a god would not need the "dark side"--murder, lying, etc.

For those who really want to know about Mormonism--don't take my word for it, or the word of some Mormon missionary who only knows what he's been taught--read a book or two. Or four. :o)



An interesting book list for open minds that are investigating the Mormon faith. Like you I have some problems with Mormon teachings and left the faith. However, if we are really to have to have open minds we will not just read one side of the story. I took a moment and expanded your list.

Who Really Wrote the Book of Mormon? - Wayne L. Cowdrey, et al
The Twenty-Seventh Wife - Irving Wallace
The Changing World of Mormonism - Jerald and Sandra Tanner
Massacre at Mountain Meadows - William Wise
The Mountain Meadows Massacre - Juanita Brooks
Massacre at Mountain Meadows - R. W. Walker, R. E. Turley, G. M. Leonard his own hand upon papyrus - Charles M. Larson
Brigham Young: American Moses - Leonard J. Arrington
Jesus the Christ - James Talmadge
Man Knows My History - Fawn Brodie
A Marvelous Work and a Wonder - LeGrand Richards
Standing For Something - Gordon B. Hinckley
The Miracle of Forgiveness - Spencer W. Kimball
Faith Precedes the Miracle - Spender W. Kimball
The Book of Mormon

Oh Lord, you gave them eyes but they cannot see...


Good list.

oh, and OT, mac is your sig an arrested development shout out?

love, peace, and chicken grease



Under the Banner of Heaven: A Story of Violent Faith by Jon Krakauer


Here's a book for you to read: The Bible and the Book of Mormon.

Work Hard To Avoid Hard Work


Mormons have long been known as a Christian cult that's about power and control .... especially over women. The nice rank and file Mormons don't make up for what their overlords have done for well over 100 years.

A very good, factual book .... which pretty much exposes the Mormons to be another Christian Mafia is: "The Mormon Murders"

You can get it cheap at Amazon.

( ~\/


Mormons have long been known as a Christian cult that's about power and control .... especially over women. The nice rank and file Mormons don't make up for what their overlords have done for well over 100 years.

A very good, factual book .... which pretty much exposes the Mormons to be another Christian Mafia is: "The Mormon Murders"

You can get it cheap at Amazon.
It is a pity that they resorted to making some things up in telling their story. So what have the Mormon "overlords" been doing ?

Oh Lord, you gave them eyes but they cannot see...


Request.
How many lines further down contain "mol"?

Material.
/*
Reaction enthalpies from bond strengths (computed, gas phase, 298.15 K, bond dissociation enthalpies in kJ/mol, ±2 kJ/mol):

CC(=O)NC(C)CCBr + chlorine (ClCl) → chloromethane (CCl) + CC(=O)NC(Cl)CCBr; broken C-C in CC(=O)NC(C)CCBr 350, Cl-Cl in chlorine (ClCl) 242; formed C-Cl in chloromethane (CCl) 350, C-Cl in CC(=O)NC(Cl)CCBr 327; ΔH 592 - 677 = -85 kJ/mol

CC(=O)NC(C)CCC=O + bromine (BrBr) → O=CBr + CC(=O)NC(C)CCBr; broken C-C in CC(=O)NC(C)CCC=O 358, Br-Br in bromine (BrBr) 192; formed C-Br in O=CBr 283, C-Br in CC(=O)NC(C)CCBr 298; ΔH 550 - 581 = -31 kJ/mol

CC(=O)NC(C)CCCO + hydrogen fluoride (F) → CC(=O)NF + CCCCCO; broken N-C in CC(=O)NC(C)CCCO 417, F-H in hydrogen fluoride (F) 570; formed N-F in CC(=O)NF 301, C-H in CCCCCO 412; ΔH 987 - 713 = 274 kJ/mol

CC(=O)NC(C)CCCc1ccccc1 + water (O) → CC(=O)NO + CCCCCc1ccccc1; broken N-C in CC(=O)NC(C)CCCc1ccccc1 403, O-H in water (O) 496; formed N-O in CC(=O)NO 294, C-H in CCCCCc1ccccc1 411; ΔH 899 - 705 = 194 kJ/mol
*/

Reply.
5